+++
## Mixtures of solids and their lowest-energy products at 0 K (calculated, from a machine-learned potential)

Al2O3 + MnO2: no products of lower energy found
InBr3 + CsBr: no products of lower energy found
ScN + 4 Al ⟶ AlN + ScAl3   -0.84 ± 0.5 eV

---

ZrTe2 + Tb2Te3: no products of lower energy found
CCl4 + 2 Hg -> C + 2 HgCl2   -318 ± 13 kJ/mol
PdBr2 + 2 KBr -> K2PdBr4   -15 ± 5 kJ/mol
2 H2Se + Os -> 2 H2 + OsSe2   -89 ± 40 kJ/mol
TaBr5 + 5 Tl -> Ta + 5 TlBr   -246 ± 20 kJ/mol
Fe2O3 + Ga2O3: no products of lower energy found
TbN + Mn: no products of lower energy found
PdSe + ReSe2: no products of lower energy found
HfSe2 + W: no products of lower energy found
Cr2Te3 + Tm2Te3: no products of lower energy found
+++

Copy the lines before this from the one with "TaBr5" on.

TaBr5 + 5 Tl -> Ta + 5 TlBr   -246 ± 20 kJ/mol
Fe2O3 + Ga2O3: no products of lower energy found
TbN + Mn: no products of lower energy found
PdSe + ReSe2: no products of lower energy found
HfSe2 + W: no products of lower energy found
Cr2Te3 + Tm2Te3: no products of lower energy found